
Early language development in very young children at risk of an autism spectrum disorder

01 October 2014 → 30 November 2018
Federal funding: various
Research disciplines
-- a table of results --
+++
## Crystal structures (computed, from a machine-learned potential, ±5 kJ/mol per atom)

NdCd6
Space group Immm (No. 71), 168 atoms in the conventional cell
Cell: a = 15.446 Å, b = 15.494 Å, c = 15.708 Å
Nd ×8 at 0.7009 0.5000 0.3079
Nd ×8 at 0.5000 0.8091 0.3030
Nd ×8 at 0.1852 0.7982 0.5000
Cd ×16 at 0.3393 0.1607 0.8361
Cd ×16 at 0.2953 0.1223 0.6568
Cd ×16 at 0.3872 0.6601 0.1992
Cd ×16 at 0.3404 0.6978 0.6168
Cd ×8 at 0.4048 0.0000 0.7403
Cd ×8 at 0.5000 0.7761 0.0902
Cd ×8 at 0.2377 0.5935 0.5000
Cd ×8 at 0.1512 0.0000 0.5950
Cd ×8 at 0.5000 0.5949 0.3485
Cd ×8 at 0.4022 0.8453 0.5000
Cd ×4 at 0.5000 0.0000 0.5876
Cd ×4 at 0.5000 0.5965 0.0000
Cd ×4 at 0.4042 0.5000 0.5000
Cd ×4 at 0.3075 0.0000 0.5000
Cd ×4 at 0.5000 0.5000 0.1935
Cd ×4 at 0.5000 0.6906 0.5000
Cd ×8 at 0.9104 0.5000 0.4140
Volume 156.6 Å³ per formula unit, formation energy -163 kJ/mol

NdCd3
Space group P6_3/mmc (No. 194), 8 atoms in the conventional cell
Cell: a = 6.680 Å, c = 4.935 Å
Nd ×2 at 0.6667 0.3333 0.2500
Cd ×6 at 0.8418 0.1582 0.7500
Volume 95.4 Å³ per formula unit, formation energy -125 kJ/mol
+++
  • Humanities and the arts
    • Linguistics
Early language development autism spectrum disorder
Project description

The first major objective of the current project is to uncover language growth, possible language impairments and their specific developmental pathways in very young children at risk for ASD. To this end, language development will be analyzed in great detail. Until now, language in these children has been mainly researched by examining the number of words they produce and understand. Language, however, contains more elements by which different impairments are specified. Therefore, in this project we will include language form (phonology, morphology and syntax), language content (semantics) and language use (pragmatics) in order to discover specific shortcomings in expressive, receptive and pragmatic language at different time points. The second main objective is to uncover possible precursors (social-communicative abilities) of language development and characteristics of parent-child interaction in children at risk of ASD. Thereby, we want to determine the predictive value of these precursors and the possible mediating role
of parent-child interaction on the development of expressive, receptive and pragmatic language abilities. Knowledge of which precursors in the early development of siblings influence the different language abilities, offers possibilities to start an intervention before language is largely acquired. Due to a lack of research in this domain however, this information is currently unavailable. In order to investigate and better understand the developmental pathways and precursors of language development and the characteristics of parent-child interaction early in life, a longitudinal study of children with ASD starting in the first months of life is required. Given the high recurrence rate,
siblings of children with ASD are a very suitable group to study early characteristics of ASD and to increase our knowledge on the early development of language and its precursors in children developing ASD, the BAP or other developmental delays. Furthermore, the development of different types of language impairment and its precursors will be investigated. This will also allow us to evaluate the potential value of language and its precursors for early diagnosis and the possible impact on early interventions.